=====
Computed geometry and vibrations (isolated molecules, Å, at the energy minimum)

C[C@@](O)(CC(=O)O)[C@@H]1CNC[C@H]1N, C8H16N2O3

29
C[C@@](O)(CC(=O)O)[C@@H]1CNC[C@H]1N
C 0.437 -1.735 -1.994
C 0.308 -0.407 -1.261
O 1.328 0.443 -1.773
C -1.082 0.183 -1.560
C -1.226 1.628 -1.134
O -0.723 2.519 -1.781
O -1.909 1.874 -0.021
C 0.578 -0.634 0.241
C -0.565 -1.321 0.999
N -1.263 -0.195 1.638
C -0.163 0.606 2.199
C 0.844 0.658 1.047
N 2.217 0.670 1.547
H 0.257 -1.593 -3.058
H 1.448 -2.119 -1.864
H -0.268 -2.474 -1.613
H 0.948 1.310 -1.965
H -1.855 -0.439 -1.114
H -1.214 0.173 -2.642
H -1.936 1.045 0.527
H 1.480 -1.244 0.297
H -0.153 -2.004 1.748
H -1.243 -1.887 0.361
H -1.894 -0.513 2.363
H 0.308 0.108 3.053
H -0.519 1.590 2.501
H 0.633 1.531 0.428
H 2.383 1.516 2.078
H 2.844 0.711 0.752

Harmonic vibrations (cm^-1): 86, 97, 124, 165, 184, 192, 229, 251, 268, 306, 311, 344, 365, 414, 423, 458, 472, 511, 543, 588, 625, 686, 720, 825, 884, 898, 906, 920, 935, 948, 970, 974, 980, 1010, 1049, 1064, 1094, 1104, 1130, 1138, 1151, 1197, 1224, 1248, 1257, 1275, 1284, 1298, 1310, 1351, 1359, 1379, 1384, 1409, 1427, 1438, 1442, 1482, 1485, 1496, 1504, 1516, 1532, 1662, 1794, 3013, 3015, 3042, 3053, 3072, 3074, 3098, 3108, 3122, 3130, 3134, 3183, 3482, 3526, 3564, 3724
Zero-point energy: 159.3 kcal/mol
Entropy at 298.15 K (vibrations below 60 cm^-1 counted as 60): 453.1 J/(mol K)
Rotational constants (GHz): 0.934, 0.789, 0.659

C[C@@](O)(CC(=O)O)[C@H]1CNC[C@H]1N, C8H16N2O3

29
C[C@@](O)(CC(=O)O)[C@H]1CNC[C@H]1N
C -0.740 -1.160 -1.897
C -0.682 -0.396 -0.585
O -1.249 0.878 -0.838
C -1.498 -1.113 0.512
C -2.968 -1.103 0.201
O -3.518 -1.802 -0.611
O -3.638 -0.207 0.953
C 0.776 -0.282 -0.114
C 1.707 0.448 -1.105
N 2.585 1.275 -0.255
C 2.532 0.714 1.093
C 1.037 0.444 1.220
N 0.256 1.684 1.325
H -1.769 -1.257 -2.232
H -0.175 -0.624 -2.657
H -0.318 -2.158 -1.779
H -1.093 1.395 -0.031
H -1.176 -2.152 0.590
H -1.344 -0.614 1.466
H -4.557 -0.245 0.657
H 1.146 -1.303 0.019
H 1.134 1.087 -1.776
H 2.266 -0.271 -1.709
H 3.524 1.336 -0.617
H 2.893 1.433 1.829
H 3.092 -0.223 1.209
H 0.801 -0.188 2.074
H 0.730 2.396 0.776
H 0.247 2.008 2.283

Harmonic vibrations (cm^-1): 43, 54, 89, 116, 137, 203, 219, 239, 266, 285, 295, 318, 363, 380, 427, 440, 485, 555, 588, 615, 658, 708, 764, 766, 814, 841, 853, 890, 924, 929, 955, 972, 979, 996, 1023, 1041, 1065, 1098, 1113, 1163, 1174, 1189, 1195, 1214, 1231, 1252, 1277, 1286, 1308, 1323, 1339, 1355, 1393, 1396, 1414, 1424, 1441, 1479, 1483, 1496, 1509, 1517, 1535, 1649, 1813, 2968, 3022, 3037, 3049, 3071, 3081, 3092, 3097, 3127, 3137, 3152, 3469, 3572, 3574, 3611, 3768
Zero-point energy: 158.9 kcal/mol
Entropy at 298.15 K (vibrations below 60 cm^-1 counted as 60): 471.2 J/(mol K)
Rotational constants (GHz): 1.635, 0.495, 0.435

-----

**Reaction enthalpies from bond strengths, computed (gas phase, 298.15 K, bond dissociation enthalpies in kJ/mol, machine-learned potential, ±2 kJ/mol)**

COP(=O)(O)OCN + ammonia (N) → hydrazine (NN) + COP(=O)(O)OC; broken N-C in COP(=O)(O)OCN 386, N-H in ammonia (N) 449; formed N-N in hydrazine (NN) 274, C-H in COP(=O)(O)OC 419; ΔH 835 - 693 = 142 kJ/mol

COP(=O)(OC)OCN + methane (C) → ethane (CC) + COP(=O)(O)OCN; broken C-O in COP(=O)(OC)OCN 379, C-H in methane (C) 438; formed C-C in ethane (CC) 377, O-H in COP(=O)(O)OCN 475; ΔH 817 - 852 = -35 kJ/mol
=====

Keep only the lines before this with "OCN".

COP(=O)(O)OCN + ammonia (N) → hydrazine (NN) + COP(=O)(O)OC; broken N-C in COP(=O)(O)OCN 386, N-H in ammonia (N) 449; formed N-N in hydrazine (NN) 274, C-H in COP(=O)(O)OC 419; ΔH 835 - 693 = 142 kJ/mol
COP(=O)(OC)OCN + methane (C) → ethane (CC) + COP(=O)(O)OCN; broken C-O in COP(=O)(OC)OCN 379, C-H in methane (C) 438; formed C-C in ethane (CC) 377, O-H in COP(=O)(O)OCN 475; ΔH 817 - 852 = -35 kJ/mol

Deutsch Intern
  • [Translate to Englisch:] Universität Würzburg, Sanderring
University of Würzburg

Required Grades

To be eligible for consideration for a Deutschlandstipendium scholarship, your grade (grade of higher education entrance qualification, weighted grade of course and examination achievements, or weighted grade of undergraduate/first degreee) must be 1.9 or better.

Which grade will we look at?

  • If you are in the first or second subject semester of your first degree programme: the grade of your higher education entrance qualification.
  • If you are in the first or second subject semester of your Master’s or second degree programme: the weighted grade of your undergraduate/first degree (weighUD).
  • If you are beyond the second subject semester of your programme: the weighted grade of your course and examination achievements (weighCEA) *).

*) Since the application deadline ends before the end of the assessment period of the summer semester, grades achieved in assessments taken in the summer semester in progress will not be taken into consideration.

Your average grade is calculated in the following manner:

In a first step, each of your grades (with one digit after the decimal point) is multiplied by the number of ECTS credits allocated to the module in which you were awarded the grade in question. The results of those multiplications are summed up and divided by the total number of ECTS credits you have earned in modules with numerical grading. The overall grade thus calculated is rounded off to one decimal place and used in the calculation of the weighted grade of your course and examination achievements (weighCEA, see formula above). The weighting factor for ungraded assessments is your overall average grade.

When this page refers to your subject semester, it is referring to the subject semester in which you were in the winter semester of the year in which you submit your application.

Click here to download an Excel template for the calculation of your grade (available in German only).

The method described above will be used in the calculation of the relevant grade for students enrolled in a programme that is structured into modules (Bachelor’s or Master’s).

We will officially determine your grade after the online application portal has been closed; you will not have to provide printouts from WueStudy as evidence of your grades.

The scholarship will be awarded based on the grade officially determined by us at that point.

Important information for medical students studying state examination programmes

If you have not received the results of your first state examination by 1 October of the year in which you submit your application, please ask your examiners to issue you with letters confirming the results of the assessments you have taken to date and include those in your application. The minimum information to be provided in those letters is a specific grade and the date on which you took the assessment in question.

We will calculate the unweighted average of the grades entered into WueStudy that you achieved after your Physikum exam. That average grade must be 1.9 or better.

We will officially determine your grade as soon as applications have closed; you will not have to provide printouts from WueStudy as evidence of your grades.

Please note that the Excel template for grade calculation provided on this page applies to modularised degree programmes only (and thus does not apply to medicine and dentistry) and can therefore not be used to determine your  average grade.
If you are not sure if you meet the requirements, please contact us.

Important information for law students

The average grade of law students who are in their third subject semester or beyond must be 10.00 points or better.

Click here to dowonload an Excel template for the calculation of your grade (available in German only).

Proof of the result of the intermediate examination is mandatory.
If you are studying the complementary non-degree programme European Law, please provide separate evidence of each grade you achieved in assessments taken in that programme.